

首先,一些背景知识.阅读问题并接受答案张贴在这里 针对我的问题的特定场景.我不确定是否存在其他类似的案例,但这是我知道的唯一案例.

First, a bit of background. Read the question and accepted answer posted here for a specific scenario for my question. I'm not sure if other, similar cases exist but this is the only case I am aware of.


The above "quirk" is something that I've been aware of for a long time. I didn't understand the full breadth of the cause until just recently.

Microsoft 关于 SqlParameter 类的文档更清楚地说明了这种情况.

Microsoft's documentation on the SqlParameter class sheds a little more light on the situation.

在 value 参数中指定 Object 时,SqlDbType 为从 Object 的 Microsoft .NET Framework 类型推断.

在使用 SqlParameter 构造函数的这种重载时要小心指定整数参数值.因为这个重载需要一个Object 类型的值,您必须将整数值转换为 Object键入值为零时,如以下 C# 示例所示.

Use caution when you use this overload of the SqlParameter constructor to specify integer parameter values. Because this overload takes a value of type Object, you must convert the integral value to an Object type when the value is zero, as the following C# example demonstrates.

Parameter = new SqlParameter("@pname", Convert.ToInt32(0));

如果你这样做不执行此转换,编译器假定您正在尝试调用SqlParameter(string, SqlDbType) 构造函数重载.

If you do not perform this conversion, the compiler assumes that you are trying to call the SqlParameter (string, SqlDbType) constructor overload.


我的问题是为什么编译器假定当您指定硬编码0"(并且只有值0")时,您试图指定枚举类型,而不是整数类型?在这种情况下,它假定您声明的是 SqlDbType 值,而不是值 0.

My question is why does the compiler assume that when you specify a hard coded "0" (and only the value "0") that you are trying to specify an enumeration type, rather than an integer type? In this case, it assumes that you are declaring SqlDbType value, instead of the value 0.

这是不直观的,更糟糕​​的是,错误是不一致的.我有我编写的旧应用程序多年来一直调用存储过程.我将对应用程序进行更改(通常甚至与我的 SQL Server 类无关),发布更新,而这个问题会突然破坏应用程序.

This is non-intuitive and, to make matters worse, the error is inconsistent. I have old applications that I've written which have called stored procedures for years. I'll make a change to the application (often times not even associated with my SQL Server classes), publish an update, and this issue will all of a sudden break the application.

当一个包含多个方法签名的对象包含两个相似的签名,其中一个参数是对象/整数而另一个接受枚举时,为什么编译器会被值 0 混淆?

正如我所提到的,我从未将这视为任何其他类的任何其他构造函数或方法的问题.这是 SqlParameter 类独有的还是 C#/.Net 中继承的错误?

As I've mentioned, I've never seen this as a problem with any other constructor or method on any other class. Is this unique to the SqlParameter class or is this a bug inherit within C#/.Net?



It's because a zero-integer is implicitly convertible to an enum:

enum SqlDbType
    Zero = 0,
    One = 1

class TestClass
    public TestClass(string s, object o)
    { System.Console.WriteLine("{0} => TestClass(object)", s); }

    public TestClass(string s, SqlDbType e)
    { System.Console.WriteLine("{0} => TestClass(Enum SqlDbType)", s); }

// This is perfectly valid:
SqlDbType valid = 0;
// Whilst this is not:
SqlDbType ohNoYouDont = 1;

var a1 = new TestClass("0", 0);
// 0 => TestClass(Enum SqlDbType)
var a2 = new TestClass("1", 1);
// => 1 => TestClass(object)

(改编自 Visual C# 2008 重大更改 - 更改 12)

当编译器执行重载决议时,0 是 适用的函数成员 对于 SqlDbTypeobject 构造函数,因为:

When the compiler performs the overload resolution 0 is an Applicable function member for both the SqlDbType and the object constructors because:

存在从实参类型到相应形参类型的隐式转换(第 6.1 节)

(SqlDbType x = 0object x = 0 都有效)

SqlDbType 参数优于 object 参数,因为 更好的转换规则:

The SqlDbType parameter is better than the object parameter because of the better conversion rules:

  • 如果 T1T2 是同一类型,则两种转换都不是更好.
    • objectSqlDbType 不是同一个类型
    • If T1 and T2 are the same type, neither conversion is better.
      • object and SqlDbType are not the same type
      • 0 不是 object
      • 0 不是 SqlDbType
      • 不存在从 objectSqlDbType 的隐式转换
      • No implicit conversion from object to SqlDbType exists
      • 存在从SqlDbTypeobject的隐式转换,所以SqlDbType是更好的转换
      • An implicit conversion from SqlDbType to object exists, so the SqlDbType is the better conversion

      请注意,确切构成常量 0 的内容在 Visual C# 2008(微软对 C# 规范的实现)正如@Eric 在他的回答中所解释的那样.

      Note that what exactly constitutes a constant 0 has (quite subtly) changed in Visual C# 2008 (Microsoft's implementation of the C# spec) as @Eric explains in his answer.


08-23 01:48

One line below contains "O=CC(=O)CCO". Quote it in full.

## Heats of reaction (computed, isolated molecules, 298.15 K, machine-learned potential, ±0.03 eV)

reaction	reaction enthalpy (eV)
COC(=O)c1cccc(C(C)C)c1C(C)C + chlorine, ClCl ⇌ CC(C)c1cccc(C(=O)OCCl)c1C(C)C + hydrogen chloride, Cl	-1.236
CN(C)CC(O)(C#N)c1ccc(Cl)cc1 + nitric acid, O[N+](=O)[O-] ⇌ CN(C)CC(O)(C#N)c1ccc(Cl)c([N+](=O)[O-])c1 + water, O	-0.990
C=CC(=O)C=O + water, O ⇌ O=CC(=O)CCO	-0.428
O=C(C=CCc1ccccc1)CC1CC1 + hydroxylamine, NO ⇌ ON=C(C=CCc1ccccc1)CC1CC1 + water, O	-0.510
NCC1CC(=O)N([N+](=O)[O-])C1 + chlorine, ClCl ⇌ NCC1CC(=O)N([N+](=O)[O-])C1Cl + hydrogen chloride, Cl	-1.300
CC(=O)c1ccc(C)s1 + hydrogen, [H][H] ⇌ Cc1ccc(C(C)O)s1	-0.455

-----

## Conformers, computed (gas phase, atoms numbered as in the SMILES, hydrogens last, machine-learned potential, ±0.4 kJ/mol)

### C=C[C@@H](S/C=C\C=O)c1ccc([N+](=O)[O-])cc1

conformer: shape | energy above the lowest (kJ/mol)
1: C1-C2-C3-S4 115°; C2-C3-S4-C5 -60°; C3-S4-C5-C6 -166°; C5-C6-C7-O8 -178°; C2-C3-C9-C10 119° | 0.00
2: C1-C2-C3-S4 0°; C2-C3-S4-C5 71°; C3-S4-C5-C6 180°; C5-C6-C7-O8 180°; C2-C3-C9-C10 156° | 4.35
3: C1-C2-C3-S4 120°; C2-C3-S4-C5 73°; C3-S4-C5-C6 -162°; C5-C6-C7-O8 -178°; C2-C3-C9-C10 174° | 5.42

### COc1ccc([C@@H]2CC[C@H]2B(O)O)cc1

1: C1-O2-C3-C4 -179°; C5-C6-C7-C8 47°; C9-C10-B11-O12 -21°; C10-B11-O12-H27 179°; C10-B11-O13-H28 0° | 0.00
2: C1-O2-C3-C4 -1°; C5-C6-C7-C8 48°; C9-C10-B11-O12 93°; C10-B11-O12-H27 -177°; C10-B11-O13-H28 -3° | 12.83
3: C1-O2-C3-C4 -179°; C5-C6-C7-C8 139°; C9-C10-B11-O12 30°; C10-B11-O12-H27 177°; C10-B11-O13-H28 -177° | 16.36
4: C1-O2-C3-C4 179°; C5-C6-C7-C8 51°; C9-C10-B11-O12 82°; C10-B11-O12-H27 -177°; C10-B11-O13-H28 176° | 23.82

### C=CO[C@@H](C#N)/C=C\SC

1: C1-C2-O3-C4 -3°; C2-O3-C4-C5 72°; O3-C4-C7-C8 143°; C7-C8-S9-C10 -152° | 0.00
2: C1-C2-O3-C4 -1°; C2-O3-C4-C5 162°; O3-C4-C7-C8 135°; C7-C8-S9-C10 -154° | 0.38
3: C1-C2-O3-C4 169°; C2-O3-C4-C5 169°; O3-C4-C7-C8 122°; C7-C8-S9-C10 -157° | 8.18

C=CC(=O)C=O + water, O ⇌ O=CC(=O)CCO	-0.428